# Task
Copy the lines further on exactly.

# Data
/*
Crystal structures (calculated, ±1.2 kcal/mol per atom)

### ScPdHg2
Space group I4/mmm (No. 139), 8 atoms in the conventional cell
Cell: a = 4.290 Å, c = 7.939 Å
Sc ×2; neighbours 8 Hg at 2.92 Å, 4 Pd at 3.03 Å
Hg ×4; neighbours 4 Sc at 2.92 Å, 4 Pd at 2.92 Å, 4 Hg at 3.03 Å
Pd ×2; neighbours 8 Hg at 2.92 Å, 4 Sc at 3.03 Å
Volume 73.1 Å³ per formula unit, formation energy -53 kcal/mol
Same arrangement of atoms: LiPt2Ge, Ni2CuAl, PdPtCd2, CoRh2Sb

---

### Hg3Pd8Se9
Space group Pmmn (No. 59), 40 atoms in the conventional cell
Cell: a = 7.163 Å, b = 16.779 Å, c = 6.454 Å
Hg ×4; neighbours 3 Se at 2.58–3.42 Å
Hg ×2; neighbours 6 Se at 3.26–3.30 Å
Pd ×4; neighbours 5 Se at 2.49–2.63 Å
Pd ×8; neighbours 4 Se at 2.47–2.52 Å
Pd ×4; neighbours 5 Se at 2.48–2.99 Å
Se ×8; neighbours 4 Pd at 2.49–2.53 Å, 2 Hg at 3.30–3.42 Å
Se ×4; neighbours 3 Pd at 2.47–2.63 Å, 1 Hg at 2.58 Å
Se ×4; neighbours 4 Pd at 2.48 Å, 1 Hg at 3.26 Å
Se ×2; neighbours 6 Pd at 2.49–2.99 Å
Volume 387.9 Å³ per formula unit, formation energy -166 kcal/mol

---

### SmPdHg
Space group P-62m (No. 189), 9 atoms in the conventional cell
Cell: a = 7.670 Å, c = 3.800 Å
Sm ×3; neighbours 5 Pd at 3.02–3.04 Å, 6 Hg at 3.21–3.29 Å, 6 Sm at 3.80–4.07 Å
Hg ×3; neighbours 4 Pd at 2.79–2.85 Å, 6 Sm at 3.21–3.29 Å
Pd ×1; neighbours 6 Hg at 2.79 Å, 3 Sm at 3.04 Å
Pd ×2; neighbours 3 Hg at 2.85 Å, 6 Sm at 3.02 Å
Volume 64.5 Å³ per formula unit, formation energy -57 kcal/mol

---

### YPd2Hg
Space group Fm-3m (No. 225), 16 atoms in the conventional cell
Cell: a = 6.661 Å
Y ×4; neighbours 8 Pd at 2.88 Å, 6 Hg at 3.33 Å, 12 Y at 4.71 Å
Hg ×4; neighbours 8 Pd at 2.88 Å, 6 Y at 3.33 Å
Pd ×8; neighbours 4 Hg at 2.88 Å, 4 Y at 2.88 Å, 6 Pd at 3.33 Å
Volume 73.9 Å³ per formula unit, formation energy -73 kcal/mol
Same arrangement of atoms: AcRh2Pb, PmRh2Zn, LuTc2Re, YbRh2Sn

Crystal structures (±0.05 eV per atom)

Y2PdHg
Space group Amm2 (No. 38), 8 atoms in the conventional cell
Cell: a = 4.621 Å, b = 3.729 Å, c = 10.927 Å
Y ×2 at 0.0000 0.0000 0.6099
Y ×2 at 0.5000 0.0000 0.8921
Hg ×2 at 0.0000 0.5000 0.8326
Pd ×2 at 0.5000 0.5000 0.6672
Volume 94.2 Å³ per formula unit, formation energy -3.03 eV per formula unit

Pm3Hg
Space group I4/mmm (No. 139), 8 atoms in the conventional cell
Cell: a = 4.724 Å, c = 9.894 Å
Pm ×4 at 0.0000 0.5000 0.2500
Pm ×2 at 0.5000 0.5000 0.0000
Hg ×2 at 0.0000 0.0000 0.0000
Volume 110.4 Å³ per formula unit, formation energy -1.00 eV per formula unit

Pm3Hg
Space group P6_3/mmc (No. 194), 8 atoms in the conventional cell
Cell: a = 6.867 Å, c = 5.449 Å
Pm ×6 at 0.1743 0.3487 0.2500
Hg ×2 at 0.3333 0.6667 0.7500
Volume 111.3 Å³ per formula unit, formation energy -1.12 eV per formula unit

PmHg3
Space group Fm-3m (No. 225), 16 atoms in the conventional cell
Cell: a = 7.143 Å
Pm ×4 at 0.0000 0.0000 0.0000
Hg ×8 at 0.7500 0.2500 0.7500
Hg ×4 at 0.5000 0.5000 0.5000
Volume 91.1 Å³ per formula unit, formation energy -2.14 eV per formula unit

* * *

# Crystal structures of Ti2RePt (calculated, from a machine-learned potential, ±0.6 kcal/mol)

A) Fm-3m, 60.2 Å³ per formula unit, energy above the lowest 6.3 kcal/mol; a = 6.221 Å
   Ti (0.750, 0.250, 0.750): 4 Pt at 2.69 Å, 4 Re at 2.69 Å, 6 Ti at 3.11 Å
   Re (0.000, 0.000, 0.000): 8 Ti at 2.69 Å, 6 Pt at 3.11 Å
   Pt (0.500, 0.500, 0.500): 8 Ti at 2.69 Å, 6 Re at 3.11 Å
B) P4/mmm, 60.5 Å³ per formula unit, energy above the lowest 0.0 kcal/mol; a = 3.156 Å, c = 6.080 Å
*/

# Answer
Crystal structures (calculated, ±1.2 kcal/mol per atom)

### ScPdHg2
Space group I4/mmm (No. 139), 8 atoms in the conventional cell
Cell: a = 4.290 Å, c = 7.939 Å
Sc ×2; neighbours 8 Hg at 2.92 Å, 4 Pd at 3.03 Å
Hg ×4; neighbours 4 Sc at 2.92 Å, 4 Pd at 2.92 Å, 4 Hg at 3.03 Å
Pd ×2; neighbours 8 Hg at 2.92 Å, 4 Sc at 3.03 Å
Volume 73.1 Å³ per formula unit, formation energy -53 kcal/mol
Same arrangement of atoms: LiPt2Ge, Ni2CuAl, PdPtCd2, CoRh2Sb

---

### Hg3Pd8Se9
Space group Pmmn (No. 59), 40 atoms in the conventional cell
Cell: a = 7.163 Å, b = 16.779 Å, c = 6.454 Å
Hg ×4; neighbours 3 Se at 2.58–3.42 Å
Hg ×2; neighbours 6 Se at 3.26–3.30 Å
Pd ×4; neighbours 5 Se at 2.49–2.63 Å
Pd ×8; neighbours 4 Se at 2.47–2.52 Å
Pd ×4; neighbours 5 Se at 2.48–2.99 Å
Se ×8; neighbours 4 Pd at 2.49–2.53 Å, 2 Hg at 3.30–3.42 Å
Se ×4; neighbours 3 Pd at 2.47–2.63 Å, 1 Hg at 2.58 Å
Se ×4; neighbours 4 Pd at 2.48 Å, 1 Hg at 3.26 Å
Se ×2; neighbours 6 Pd at 2.49–2.99 Å
Volume 387.9 Å³ per formula unit, formation energy -166 kcal/mol

---

### SmPdHg
Space group P-62m (No. 189), 9 atoms in the conventional cell
Cell: a = 7.670 Å, c = 3.800 Å
Sm ×3; neighbours 5 Pd at 3.02–3.04 Å, 6 Hg at 3.21–3.29 Å, 6 Sm at 3.80–4.07 Å
Hg ×3; neighbours 4 Pd at 2.79–2.85 Å, 6 Sm at 3.21–3.29 Å
Pd ×1; neighbours 6 Hg at 2.79 Å, 3 Sm at 3.04 Å
Pd ×2; neighbours 3 Hg at 2.85 Å, 6 Sm at 3.02 Å
Volume 64.5 Å³ per formula unit, formation energy -57 kcal/mol

---

### YPd2Hg
Space group Fm-3m (No. 225), 16 atoms in the conventional cell
Cell: a = 6.661 Å
Y ×4; neighbours 8 Pd at 2.88 Å, 6 Hg at 3.33 Å, 12 Y at 4.71 Å
Hg ×4; neighbours 8 Pd at 2.88 Å, 6 Y at 3.33 Å
Pd ×8; neighbours 4 Hg at 2.88 Å, 4 Y at 2.88 Å, 6 Pd at 3.33 Å
Volume 73.9 Å³ per formula unit, formation energy -73 kcal/mol
Same arrangement of atoms: AcRh2Pb, PmRh2Zn, LuTc2Re, YbRh2Sn

Crystal structures (±0.05 eV per atom)

Y2PdHg
Space group Amm2 (No. 38), 8 atoms in the conventional cell
Cell: a = 4.621 Å, b = 3.729 Å, c = 10.927 Å
Y ×2 at 0.0000 0.0000 0.6099
Y ×2 at 0.5000 0.0000 0.8921
Hg ×2 at 0.0000 0.5000 0.8326
Pd ×2 at 0.5000 0.5000 0.6672
Volume 94.2 Å³ per formula unit, formation energy -3.03 eV per formula unit

Pm3Hg
Space group I4/mmm (No. 139), 8 atoms in the conventional cell
Cell: a = 4.724 Å, c = 9.894 Å
Pm ×4 at 0.0000 0.5000 0.2500
Pm ×2 at 0.5000 0.5000 0.0000
Hg ×2 at 0.0000 0.0000 0.0000
Volume 110.4 Å³ per formula unit, formation energy -1.00 eV per formula unit

Pm3Hg
Space group P6_3/mmc (No. 194), 8 atoms in the conventional cell
Cell: a = 6.867 Å, c = 5.449 Å
Pm ×6 at 0.1743 0.3487 0.2500
Hg ×2 at 0.3333 0.6667 0.7500
Volume 111.3 Å³ per formula unit, formation energy -1.12 eV per formula unit

PmHg3
Space group Fm-3m (No. 225), 16 atoms in the conventional cell
Cell: a = 7.143 Å
Pm ×4 at 0.0000 0.0000 0.0000
Hg ×8 at 0.7500 0.2500 0.7500
Hg ×4 at 0.5000 0.5000 0.5000
Volume 91.1 Å³ per formula unit, formation energy -2.14 eV per formula unit

* * *

# Crystal structures of Ti2RePt (calculated, from a machine-learned potential, ±0.6 kcal/mol)

A) Fm-3m, 60.2 Å³ per formula unit, energy above the lowest 6.3 kcal/mol; a = 6.221 Å
   Ti (0.750, 0.250, 0.750): 4 Pt at 2.69 Å, 4 Re at 2.69 Å, 6 Ti at 3.11 Å
   Re (0.000, 0.000, 0.000): 8 Ti at 2.69 Å, 6 Pt at 3.11 Å
   Pt (0.500, 0.500, 0.500): 8 Ti at 2.69 Å, 6 Re at 3.11 Å
B) P4/mmm, 60.5 Å³ per formula unit, energy above the lowest 0.0 kcal/mol; a = 3.156 Å, c = 6.080 Å